Thursday, June 2, 2011

To all the bikers in the city: I'm not the one breaking the law so stop giving me the dirty looks

I'm writing this blog in response to a bunch of dirty looks I got last night while on my run in the city and also because my friend Tridad posted about a biker being hit in the city near our neighborhood because they blew through a stop sign.  Now as a cyclist, I get pissed at cars all the time.  They either honk at me for no reason, drive to fast, or try to run me over (at least it feels like this).  And a lot of times I think that cars don't watch out for bikes.  I'm sure you would expect me to write a post complaining about cars but I'm not.  No, instead I'm complaining about bikers.  

Now, I know that since it's nice out, everyone is biking a whole lot more and I applaud this.  For the non-Chicago readers, Chicago is a major bike city.  9 years ago Mayor Dailey announced started his initiative "to make the City of Chicago the most bicycle-friendly city in the United States."  He did a bunch of stuff like painting bike lanes and adding bike racks to make the city a bike friendly place.  I personally don't do a ton of commuting on my bike mostly because I get pretty sweaty when I ride and I hate showing up to a place dripping in sweat.  I also have been hit by a car on my bike when I was coming home one night (and for the record I had actually stopped at a sign but the cabie that hit me had not).  I walked away from the accident with some minor road rash but was physically fine.  It more just freaked my out.  Knowing how people drive in this city I just get a little freaked out being on a bike near them. I do most of my riding in the burbs or in the middle of no where Wisconsin.  

Now that I've established that I'm not completely against bikers, I am going to vent a little.  Yesterday was a bad day for me and bikers in the city.  First, I was driving home from a meeting and I turned down a one way street only to find a biker smack in the middle (riding against traffic).  I slammed on my breaks and the cyclists flicked me off as he swerved around me.  So I ask myself, why am I being flicked off when he's the one riding in the wrong direction down a one way street.  Then last night I went for a run and on numerous occasions I would come to a cross walk and start crossing only to notice a biker about to blow through me.  They always swerved as to not catch me and then added a dirty look as they passed me.  Wait, why am I the one receiving a dirty look?  You're the one that just ran a stop sign.  Another time last night a cyclists gave me a dirty look as he passed me on a sidewalk, I was most likely not moving over enough or something (I'm not sure I had my headphones on so he could have been yelling at me the entire time for all I know).  Again, why am I receiving a dirty look when it's against the law for bikers to ride on the sidewalk in Chicago in the first place.    Sigh.  This stuff pisses me off.  I see cyclists do a lot of stupid stuff in this city.  Most of them are lucky they haven't been hit and killed.  I'm at the point where I say it's fine if you want to do stupid stuff on your bike but don't give me a dirty look in the process.  Ride through red lights, go on the sidewalk, but don't pull your brattitude on me when I get in the way when your not supposed to be doing in the the first place.  

In all seriousness,  I really wish cyclists would follow the rules.  Riding a bike can be dangerous.  Accidents happen and we can't always prevent all of them and I get that.  But it would be nice to hot hear about a car killing someone because a cyclists ran a stop sign or drove against traffic.  


  1. Ah the salmon biker. Because riding a half block to find a street going the correct direction is too much of a burden:
    What's great about it, those are the people not wearing helmets so they look cooler when the arrive at their hipster bars. These are the people who give cyclists a bad name and add to people's anger vs. us two wheeled movers.

  2. Look twice, save a life. Motorcycles are everywhere.

  3. @Dave: I love that blog you posted! So great. The no helmet is a different issue all together. Helmets save lives. It's not a big deal and they cost $20 at Target. Get one. I wish it was a law.

    @K-Swizzy, Motorcycles aren't the problem. They follow the rules of the road most of the time and understand that if they don't, people get killed.


Write out the line further down that has "0.454".

+++
Tautomers, computed (isolated molecules, 298.15 K, machine-learned potential, ±0.018 eV)

tautomer A	tautomer B	ΔH (A to B) (eV)	ΔG (A to B) (eV)
CSCC=CCC(C)=O	CSCC=CC=C(C)O	0.286	0.297
CSCC=CCC(C)=O	C=C(O)C=CCCSC	0.454	0.477
CSCC=CCC(C)=O	CSCCC=CC(C)=O	0.000	0.023
CSCC=CCC(C)=O	C=C(O)CC=CCSC	0.519	0.554
+++

CSCC=CCC(C)=O	C=C(O)C=CCCSC	0.454	0.477